Given.
~~~
# Relaxed crystal structures (calculated, machine-learned potential, ±5 kJ/mol per atom)

### Na5Sc3TiP6O24
Space group P1 (No. 1), 117 atoms in the conventional cell
Cell: a = 8.815 Å, b = 8.821 Å, c = 21.779 Å, α = 89.85 °, β = 89.73 °, γ = 60.04 °
Na: neighbours 6 to 8 O at 2.31–3.03 Å
Sc: neighbours 6 O at 1.96–2.18 Å
Ti: neighbours 6 O at 1.84–2.05 Å
P: neighbours 4 O at 1.50–1.58 Å
O: neighbours 1 P at 1.50–1.58 Å, 0 to 1 Sc at 1.96–2.18 Å, 0 to 3 Na at 2.31–3.03 Å, 0 to 1 Ti at 1.84–2.05 Å
Volume 489.1 Å³ per formula unit, formation energy -11126 kJ/mol

### Hf4V
Space group P-1 (No. 2), 10 atoms in the conventional cell
Cell: a = 5.485 Å, b = 5.873 Å, c = 7.477 Å, α = 80.80 °, β = 73.82 °, γ = 63.14 °
Hf ×2 at 0.7742 0.1679 0.1794; neighbours 3 V at 2.81–3.94 Å, 11 Hf at 3.05–3.29 Å
Hf ×2 at 0.2555 0.0535 0.3970; neighbours 4 V at 2.84–3.52 Å, 10 Hf at 3.08–3.28 Å
Hf ×2 at 0.2961 0.2697 0.9626; neighbours 2 V at 2.78–3.94 Å, 12 Hf at 3.01–4.28 Å
Hf ×2 at 0.1854 0.6234 0.2572; neighbours 3 V at 2.72–3.07 Å, 12 Hf at 3.02–4.32 Å
V ×2 at 0.6848 0.5494 0.4061; neighbours 1 V at 2.37 Å, 12 Hf at 2.72–3.94 Å
Volume 103.1 Å³ per formula unit, formation energy 32 kJ/mol

### Re5Co2P12
Space group Pnnm (No. 58), 38 atoms in the conventional cell
Cell: a = 11.872 Å, b = 14.763 Å, c = 3.051 Å
Co ×4 at 0.1312 0.3444 0.0000; neighbours 6 P at 2.14–2.30 Å, 1 Re at 2.77 Å, 2 Co at 3.05 Å
Re ×4 at 0.3182 0.1000 0.0000; neighbours 6 P at 2.38–2.47 Å, 4 Re at 2.87–3.05 Å
Re ×4 at 0.9234 0.2586 0.0000; neighbours 6 P at 2.33–2.54 Å, 1 Co at 2.77 Å, 4 Re at 2.87–3.05 Å
Re ×2 at 0.5000 0.5000 0.0000; neighbours 6 P at 2.34–2.40 Å, 2 Re at 3.05 Å
P ×4 at 0.5767 0.2635 0.0000; neighbours 1 P at 2.24 Å, 2 Co at 2.30 Å, 2 Re at 2.40 Å
P ×4 at 0.6547 0.4013 0.0000; neighbours 1 P at 2.24 Å, 3 Re at 2.34–2.47 Å
P ×4 at 0.9000 0.0959 0.0000; neighbours 1 P at 2.28 Å, 3 Re at 2.40–2.42 Å
P ×4 at 0.7241 0.7426 0.0000; neighbours 1 Co at 2.14 Å, 3 Re at 2.33–2.38 Å
P ×4 at 0.9715 0.4264 0.0000; neighbours 1 Co at 2.25 Å, 1 P at 2.28 Å, 3 Re at 2.41–2.54 Å
P ×4 at 0.7121 0.0634 0.0000; neighbours 2 Co at 2.26 Å, 1 P at 2.28 Å, 1 Re at 2.44 Å
Volume 267.3 Å³ per formula unit, formation energy -810 kJ/mol

### Li4Co7O2F14
Space group Cm (No. 8), 54 atoms in the conventional cell
Cell: a = 10.028 Å, b = 6.231 Å, c = 10.736 Å, β = 116.64 °
Li ×2 at 0.1062 0.0000 0.6913; neighbours 4 F at 1.85–1.92 Å
Li ×2 at 0.4117 0.5000 0.8228; neighbours 4 F at 1.83–2.10 Å
Li ×2 at 0.3984 0.5000 0.3115; neighbours 4 F at 1.85–1.91 Å
Li ×2 at 0.0868 0.0000 0.1776; neighbours 4 F at 1.83–2.12 Å
Co ×4 at 0.2484 0.2500 0.0002; neighbours 2 O at 1.98 Å, 4 F at 2.04–2.16 Å
Co ×2 at 0.5840 0.0000 0.7130; neighbours 1 O at 1.86 Å, 3 F at 1.96–2.04 Å
Co ×2 at 0.4978 0.0000 0.9990; neighbours 2 O at 1.99 Å, 4 F at 2.12 Å
Co ×4 at 0.2518 0.7500 0.5004; neighbours 6 F at 1.99–2.14 Å
Co ×2 at 0.9193 0.5000 0.2879; neighbours 1 O at 1.86 Å, 3 F at 1.96–2.04 Å
O ×2 at 0.8726 0.5000 0.0994; neighbours 4 Co at 1.86–1.99 Å
O ×2 at 0.6245 0.0000 0.9001; neighbours 4 Co at 1.86–1.99 Å
F ×2 at 0.3880 0.5000 0.1350; neighbours 2 Li at 1.83–1.85 Å, 2 Co at 2.16 Å
F ×4 at 0.3539 0.2485 0.8751; neighbours 1 Li at 1.84 Å, 2 Co at 2.05–2.13 Å
F ×2 at 0.2758 0.0000 0.3748; neighbours 3 Co at 2.04–2.14 Å, 1 Li at 2.12 Å
F ×4 at 0.4738 0.7411 0.6201; neighbours 1 Li at 1.92 Å, 2 Co at 1.96–2.01 Å
F ×4 at 0.1409 0.7482 0.1230; neighbours 1 Li at 1.84 Å, 2 Co at 2.04–2.12 Å
~~~

Exercise.
Write out the line above that has "2.78–3.94 Å,".

Solution.
Hf ×2 at 0.2961 0.2697 0.9626; neighbours 2 V at 2.78–3.94 Å, 12 Hf at 3.01–4.28 Å